Saturday 23 June 2012

Vintage modern flowers

I'm feeling a but flowery today! I love these cute target shoes I got last weekend for a bit of flowery cuteness.

I also went to my local quilt shop this morning to pick up the new vignette issue which is out. A few goodies slipped in too, this charm pack and some meterage of vintage modern by Bonnie and Camille for a quick quilt.

Here's to a stitchy weekend, there are no flowers around in the depths of winter so I'll have to make my own!

Tuesday 19 June 2012

Travel plans Tuesday

Less than two weeks to go! We will be gone and back before I know it. I spent Sunday collecting the last few things I need to take with me and worrying about, of all things, what I might want to wear on the plane!
I am so ready to go in some ways and in others, I need way more time. I will be busy at school right up until the day before we fly out, with reports this week and interview times next week. I wonder if I will be able to breathe a sigh of relief when I sit on that seat in the plane next Saturday week? So much will be happening between now and then though, so I'd better get back to it!

Friday 15 June 2012

Travel plans

Ok, it's not Tuesday today but last Monday was a public holiday and I spent the day trying on combinations of clothes, making lists and packing my suitcase. Tomorrow, it is 2 weeks until we fly out of Australia! My suitcase is full and just awaiting a few pieces of clothing which either need purchasing or washing. So excited!

Sunday 10 June 2012

Sunday stitching

Watching Downton Abbey this evening and I decided to work a little more on my Blackbird Designs Flea Market Souvenir. I think it looks pretty so far. I love the thread colours in this piece too.

Sunday 3 June 2012

My weekend lens

I got a new iPad this weekend and I was excited to try out a new app, frametastic. I filled the frames with instagram snaps from the weekend. I also spent time having a makeup try out, buying a pretty navy and white stripe maxi skirt, writing reports, having physio done on my knee, answering questions at school trivia night and creating and practising my freestyle dance routine with Zoƫ. All up a fabulous weekend. Tonight I plan to cut some more blocks of the Marriage Quilt out whilst I watch Downton Abby.

Saturday 2 June 2012


Winter arrived with a bang yesterday. A freezing cold morning but sun and blue skies to follow. I snapped this sun set around 5pm as I was leaving work yesterday. Lovely weather please hang around a little longer!

Tuesday 29 May 2012

Snowed Under

Two laptops, stacks of writing samples and assessment data and pages of lists. It must be report time again. This happens twice a year and it means on top of full work days, I have to scrounge up every spare hour I have to write these reports. I can't wait for it to be over. If anyone has a spare 24 hours, please let me know as I could certainly use them!

Tuesday 22 May 2012

Travel Plans Tuesday

Oh hooray! I am starting to get very excited as there in now officially less that 6 weeks until we leave!
This weekend we finalized accommodation and purchased some (rather expensive) Eurail passes. How amazing to think that in Europe, you are only a couple of hours away from a completely different country. It is particularly difficult to fathom, since I live in an island country and it would take me well more that 4 hours to get to the next STATE on a train, let alone a new country.

Things on my to do list this week include finalizing my travel packing and 'to do' lists, work out what kind of money needs to be taken over and on which type of card, attend a doctors appointment to see if any vaccinations are needed and the big one; write my school reports

Monday 21 May 2012

The Love Vintage Show, Melbourne

Love Vintage Logo

On Sunday, my friend and I went into the city to visit the "Love Vintage Show". We had the most fabulous day, starting off early with a train ride into the city then a lovely breakfast on Lygon street. We visited the show, held at the beautiful Royal Exhibition Buildings in Carlton and spent the best part of the day trawling through the wonderful clothes, hats, shoes, jewellery and other beautiful vintage displays.

Everything in the building was original 1920s, 30s, 40s or 50s clothing and accessories, with the exception of a few stalls which sold clothes in a reproduction style. Many of the clothes had been handmade by their owners using their domestic sewing machines many years ago. How sad to think that in 50 years, no one will bother to hold such a display to buy or sell the clothes we wear now. Everything we wear is the same and all so cheaply made that it will fall apart, often before it is out of fashion.
Unfortunately, the original vintage clothes although stunning were well out of my price range but I did collect a few treasures to take home for my very own.

This thimble is sterling silver and was made in Birmingham, England in 1927. I intend it to be a piece for use and it is just the right fit! I also bought these hair clips, although brand new and not themselves vintage pieces, I felt they were pretty anyway.
I came back from the show, inspired, relaxed and ready for a very busy work week. This week is Education Week in Victoria so we are all busy preparing for school tours and open night. Phew!

Friday 18 May 2012

Getting Organised: Choosing Outfits for the week

Last week, I did something I never thought I would do. In fact, I actually laughed at someone who told me that they did this a few years ago, I know, how terrible of me! Last week, I picked out five outfits for the working week on Sunday night. I loved it so much that I decided to do it again this week and I though I would share it because it definitely helped me to get organised and ready in the mornings much more quickly than usual. I also enjoyed picking out outfits when I had then time to linger over just the right combinations, rather than throw things together in a rush or find whatever is clean.
The whole process took 20 minutes from start to finish and I think I could get quicker as I get more practice. Last week, I created outfits based around some new clothes I had just purchased and this week I used a few jewelery pieces to match to outfits.
I started off with my iPhone weather app and 5 sturdy plastic hangers. I like these because they have two strong horizontal bars as well as notches in the sides for smaller straps.
Checking the weather for the week helped me to make sure the outfit I had chosen was appropriate. Fortunately, at this time of year the weather doesn't fluctuate much, it is usually in the mid to high teens every day.
When I had chosen the main parts of the outfit, I hung everything together on the one hanger and added extras like tights, camisole, merino wool long sleeve top and the necklace I wanted to wear all on the one hanger. This way, I am sure that I have enough clean tights/ tops for the whole week (no more getting out of the house late because of missing/ dirty items of clothing.) The smaller top bar was especially useful for hanging these smaller items.

Next, everything goes into the wardrobe in order of Monday- Friday. I hung my day coat and scarf in front so it is easy to grab each day.
There we go, and easy, quick and FUN task to help me stay organised during the working week!

Wednesday 16 May 2012

Mums and Dads

My littles and I just became Mums and Dads (for the next two weeks anyway). These furry friends are our new babies, just hatched today. Small, fluffy and so sweet! They are incredibly hard to photograph too, they move around far too quickly!
Welcome to our school family little ones!

Tuesday 15 May 2012

Travel Plans Tuesday

I got very busy this weekend looking up packing tips for my Europe trip in July, (this may or may not be because I am avoiding the writing of my mid-year reports.) Nearly all the accommodation has been booked now and we are off to buy rail passes on Saturday.

I had a great time clicking through Pinterest for a wealth of information about packing and planning for an overseas trip. There are SO many great resources out there from experienced travelers. I love this layout and the idea of planning for different combinations of clothing with basic block colours.

I have made several lists of 'things to do' before we leave. Number one on the list is writing my littles reports over the next few weekends! Number two is re-reading the guidebooks and dreaming of all the fabulous places to go and fun things to do.

Source: via Nicky on Pinterest

Tuesday 8 May 2012

Travel Plans Tuesday

I have decided that every Tuesday I will document where I am at with my travel plans.
Here are some numbers to document the trip:
Less than 8 weeks before we depart.
3 countries to travel through
28 days away
5 different languages spoken (at least)
9 destinations to visit
2 girls
1 big adventure
I am so excited and looking forward to this trip. I can't believe that it has been almost one year since I went overseas to the United Kingdom and I feel very fortunate to have the opportunity to travel twice in the space of a year.
So many things will be different about this trip to my last. This time I am traveling with a lot more awareness of what to expect from a big overseas trip, especially when it comes to airplane travel, jet lag and visiting a non-english speaking country.
Last time I went with my former fiance, this time I am going with a long-time (girl) friend. Last time I stayed in hotels, this time I am staying in hostels. There will be lots more traveling from place to place and carrying things on trains. There will be a bigger culture change as we are not visiting any countries which speak english as a first language and the cuisines will be quite different. The trip will be twice as long and hopefully just as much fun.
We have spent hours researching, planning, revising and tweaking this trip and I just can't wait to get over there and start enjoying our time away.
Over the next weeks I will be writing my student's mid-year reports and dreaming of walking in the Swiss alps and photographing Bavarian castles.
I can't wait!

Monday 7 May 2012

Oh May!

How can it be that May is here already?
I am not sorry to see the back of April. It has been a difficult month for me and I am hoping that May will bring with it a fresh start and a better perspective on my life.
These last few weeks have been particularly difficult, filled with sadness, longing, regret, worry and disappointment. I am ready to move on, I am ready to start again, I am ready to look at things with more hope and joy.

I took this photo on Instagram whilst I went on a quick stroll this chilly autumn evening. I spotted these trees which still had a few orange-red leaves scattered on them, but were covered in new white buds, ready to go when spring arrives. The photo is not excellent, but it was a timely reminder that new life follows old, that spring always follows winter and that when something ends, something new will be sure to begin.
Here's hoping anyway!

Sunday 29 April 2012

Sewing away

I'm madly working on my Vignette quilt in the evenings after work. I can see the finish line with these blocks and can't wait to finally have them complete. There certainly in a lot of embroidery in this quilt! I still love working on it though I'm looking forward to a little break after these blocks and some time to work on something else.

Monday 23 April 2012

Week in the Life 2012: Monday 23rd April

On a whim this weekend, I decided to participate in Ali Edwards, Week in the Life for 2012. It seemed like a good idea, so I jumped right in, taking photos all day today.
I can't believe my attitude to this project! Normally I fuss and fiddle and never get anything done, however this evening I jumped straight onto Photoshop, edited, printed, journal-ed, cut, glued and finished Monday's layout. It is so far from perfect and I could list off the things that are wrong with it and be here all evening. But you know what? It's done, and that's much more than many of my projects are at the moment. I am going to live with the imperfection and just embrace the fact that I have finished something.
One day down, 6 to go! So far, I am loving this project and it is stretching me as a photographer. I am even making use of my self timer, although I can see that I have so much more to learn!

Here is my approach:
1. I chose 16 photos from the day (all these taken with the DSLR).
2. Cropped square in photoshop. I took inspiration from instagram for this.
3. Printed at home on my Canon Pixma.
4. Corner rounded (not really happy with the look as I didn't leave enough border)
5. American Crafts Thickers and date stamp on left hand page.
6. Journal in word an  printed using Kingthings Typewriter font. Pretty much a run down of the photos on the left hand page and the time to go with each photo.
7. Trimmed, corner rounded on one edge and mounted to cardstock. I then used some washi tape and a brad for a little bit of colour.

Grass Heads

My Littles made these funny grass heads for their unit on "Change". I love that each head has its very own personality, some even have moustaches and beards.  I have my fingers crossed that they actually grow now!

Sunday 22 April 2012

Bake Day: Jam Drops

 The recipe was super easy and I would definitely make them again. I replaced the raspberry jam with strawberry, using a yummy market-bought strawberry and vanilla jam. The almond meal made them quite moist for a biscuit and gave them a nutty flavor which was very nice.
I used a recipe from The Australian Women's Weekly; The Country Table. I look forward to making some more things from this book.
Lovely to enjoy outside with a cup of tea and a good book!

Saturday 21 April 2012

Treat Yourself

I did!

I picked up some rolls of washi tape and this cute notepad (for making more lists nonetheless) at Typo when I was out at this afternoon. I'm very happy with my little 'treat'.

Unfortunately I think today was our last lovely autumn day. Next week is looking very wintry. Zoe and I enjoyed a short walk this morning and it was fun to kick around and crackle in the leaves as we went.
Happy Saturday!

Friday 20 April 2012

Wearing today

Trying out some patterned tights with my denim skirt and yellow striped top today.

=====
## Calculated proton affinities (gas phase, 298.15 K, ±0.6 kcal/mol)

### CSCNC(=O)c1cccc(CN)c1

{"ion_formed": "CSCNC(=[OH+])c1cccc(CN)c1", "atom": "O", "proton_affinity_kcal_per_mol": 220.8}
{"ion_formed": "CSCNC(=O)c1cccc(C[NH3+])c1", "atom": "N", "proton_affinity_kcal_per_mol": 219.8}
{"ion_formed": "C[SH+]CNC(=O)c1cccc(CN)c1", "atom": "S", "proton_affinity_kcal_per_mol": 208.4}

### CSCNC(=O)c1cccc(CO)c1

{"ion_formed": "CSCNC(=[OH+])c1cccc(CO)c1", "atom": "O", "proton_affinity_kcal_per_mol": 221.4}
{"ion_formed": "C[SH+]CNC(=O)c1cccc(CO)c1", "atom": "S", "proton_affinity_kcal_per_mol": 205.6}
{"ion_formed": "CSCNC(=O)c1cccc(C[OH2+])c1", "atom": "O", "proton_affinity_kcal_per_mol": 196.5}

### CSCNC(=O)c1cccc(N(C)C)c1

{"ion_formed": "CSCNC(=O)c1cccc([NH+](C)C)c1", "atom": "N", "proton_affinity_kcal_per_mol": 223.4}
{"ion_formed": "CSCNC(=[OH+])c1cccc(N(C)C)c1", "atom": "O", "proton_affinity_kcal_per_mol": 221.5}
{"ion_formed": "C[SH+]CNC(=O)c1cccc(N(C)C)c1", "atom": "S", "proton_affinity_kcal_per_mol": 206.4}

### CSCNC(=O)c1cccc(NC(C)=O)c1

{"ion_formed": "CSCNC(=[OH+])c1cccc(NC(C)=O)c1", "atom": "O", "proton_affinity_kcal_per_mol": 220.8}
{"ion_formed": "CSCNC(=O)c1cccc(NC(C)=[OH+])c1", "atom": "O", "proton_affinity_kcal_per_mol": 213.3}
{"ion_formed": "C[SH+]CNC(=O)c1cccc(NC(C)=O)c1", "atom": "S", "proton_affinity_kcal_per_mol": 210.2}

### CSCNC(=O)c1cccc(O)c1

{"ion_formed": "CSCNC(=[OH+])c1cccc(O)c1", "atom": "O", "proton_affinity_kcal_per_mol": 216.3}
{"ion_formed": "C[SH+]CNC(=O)c1cccc(O)c1", "atom": "S", "proton_affinity_kcal_per_mol": 206.8}
{"ion_formed": "CSCNC(=O)c1cccc([OH2+])c1", "atom": "O", "proton_affinity_kcal_per_mol": 176.3}

### CSCNC(=O)c1cccc(S(C)(=O)=O)c1

{"ion_formed": "CSCNC(=[OH+])c1cccc(S(C)(=O)=O)c1", "atom": "O", "proton_affinity_kcal_per_mol": 213.9}
{"ion_formed": "C[SH+]CNC(=O)c1cccc(S(C)(=O)=O)c1", "atom": "S", "proton_affinity_kcal_per_mol": 203.5}
{"ion_formed": "CSCNC(=O)c1cccc(S(C)(=O)=[OH+])c1", "atom": "O", "proton_affinity_kcal_per_mol": 196.8}

### CSCNC(=O)c1cccc(S)c1

{"ion_formed": "CSCNC(=[OH+])c1cccc(S)c1", "atom": "O", "proton_affinity_kcal_per_mol": 215.2}
{"ion_formed": "C[SH+]CNC(=O)c1cccc(S)c1", "atom": "S", "proton_affinity_kcal_per_mol": 206.2}
{"ion_formed": "CSCNC(=O)c1cccc([SH2+])c1", "atom": "S", "proton_affinity_kcal_per_mol": 187.6}

### CSCNC(=O)c1cccc([N+](=O)[O-])c1

{"ion_formed": "CSCNC(=[OH+])c1cccc([N+](=O)[O-])c1", "atom": "O", "proton_affinity_kcal_per_mol": 211.0}
{"ion_formed": "C[SH+]CNC(=O)c1cccc([N+](=O)[O-])c1", "atom": "S", "proton_affinity_kcal_per_mol": 201.7}

### CSc1cccc(C(=O)NCBr)c1

{"ion_formed": "CSc1cccc(C(=[OH+])NCBr)c1", "atom": "O", "proton_affinity_kcal_per_mol": 211.5}
{"ion_formed": "C[SH+]c1cccc(C(=O)NCBr)c1", "atom": "S", "proton_affinity_kcal_per_mol": 198.3}

### CSc1cccc(C(=O)NCC#N)c1

{"ion_formed": "CSc1cccc(C(=[OH+])NCC#N)c1", "atom": "O", "proton_affinity_kcal_per_mol": 208.2}
{"ion_formed": "C[SH+]c1cccc(C(=O)NCC#N)c1", "atom": "S", "proton_affinity_kcal_per_mol": 197.1}

### CSc1cccc(C(=O)NCC(=O)O)c1

{"ion_formed": "CSc1cccc(C(=[OH+])NCC(=O)O)c1", "atom": "O", "proton_affinity_kcal_per_mol": 217.1}
{"ion_formed": "C[SH+]c1cccc(C(=O)NCC(=O)O)c1", "atom": "S", "proton_affinity_kcal_per_mol": 200.9}

### CSc1cccc(C(=O)NCC(C)(C)C)c1

{"ion_formed": "CSc1cccc(C(=[OH+])NCC(C)(C)C)c1", "atom": "O", "proton_affinity_kcal_per_mol": 221.4}
=====
-- end --

Monday 16 April 2012

Australasian Quilt Convention

I was lucky enough to attend the AQC on Friday this week. Unfortunately I didn't take my camera. I felt like wrangling a pair of crutches was enough let alone a camera too. There were lots of lovely quilts there and my favourites were a series of quilts by Katrina Hadjimichael inspired by Jane Austen's Pride and Prejudice novel. You can see the quilts on her blog here.
I did make some fun purchases too. I bought some new scissors and a thimble as well as a kit for a little wool candle mat by Bareroots. I also signed up for a block of the month, The 1860 Marriage Quilt from Carolyn's Quilting Room. It is a reproduction of a quilt in the Cheltenham Museum, made by Jane Pizar.
I can't wait to start cutting out and piecing my first block, but I have decided that I want to make sure that Vignette blocks 2 and 3 are complete before I start anything else.
Right, I am off to work on the stitchery border of Vignette now before I have to start getting ready for work again tomorrow!